A lot has happened since I last posted, which is exactly why I haven’t had the opportunity to write until now.
Since my last post, my beautiful, wonderful fiance' David came to visit. We had a fantastic time. It was his first time in Central America. We spent our days wandering the streets of Antigua, visiting ruins, eating local food, shopping, and drinking just a little too much Gallo.
While here, I took David to visit the children of Hermano Pedro- the only public hospital in Antigua and the place where I have the privilege of volunteering. We brought the children ripe bananas to mash up and enjoy as a snack (I was inclined to bring loads of candy and sweets, but I got a firm NO from the staff). While visiting, David and I talked to Maynor, as he sat in his wheelchair eating his arroz and frijoles for lunch. He really is one the sweetest kids I have ever met, always smiling and asking questions. He took a great interest in David, asking him if he was my novio (boyfriend), where he lived, and whether he had a mom and dad. It made my heart explode with happiness to see David enjoying spending time at the hospital with the children, as I watched Elmer crawl around on the ground (as he had managed to escape from his wheelchair!) and squeel with laughter as David allowed Elmer to grab onto his leg and be pulled across the ground for a free ride.
I remember my first visit to the hospital two years ago and how shocking it was. The overall sanitation is way below US standards and the cribs that the children sleep in are large and metal and nearly resemble dog kennels. There are not enough nurses to meet the children's needs and volunteers help clean bottles and other dishes by hand in a giant pilla full of water...the water isn't even hot. But the hospital does what it can with the resources that it has and without this place it is unlikely that most of these children would still be alive, as they all have special needs that require medical attention and ongoing care...resources and knowledge that their families don't have As on outsider you can either look with tears of sadness at the children or with tears of joy knowing that they have been given a chance at life when all odds were against them.
However, the one thing that I can say with certainty is that God's presence in this hospital ward is overwhelming and that the strength these children have trumps anything I have ever seen in my life. They are all incredibly resilient and have such huge hearts despite their circumstances, as some have been abandoned in garbage dumps, while others have been sexually and physically neglected and abused. There is not a day that goes by that I don’t walk away from that hospital feeling overwhelmed by how much courage and strength their tiny bodies hold and how blessed I am to have the opportunity to spend time with them.
What follows is a table of results that someone left in the text.
+++
# Relaxed crystal structures (computed, ±0.03 eV per atom)

### LiMnP2O7
Space group P-1 (No. 2), 22 atoms in the conventional cell
Cell: a = 6.139 Å, b = 6.168 Å, c = 6.920 Å, α = 82.70 °, β = 68.21 °, γ = 81.46 °
Li ×2 at 0.7054 0.0191 0.8367
Mn ×2 at 0.9055 0.3533 0.2318
P ×2 at 0.7829 0.8628 0.2397
P ×2 at 0.6498 0.6046 0.6533
O ×2 at 0.0623 0.9662 0.7543
O ×2 at 0.6124 0.9492 0.1363
O ×2 at 0.3629 0.2084 0.5252
O ×2 at 0.2198 0.3049 0.2302
O ×2 at 0.0514 0.3396 0.8573
O ×2 at 0.6065 0.4039 0.2062
O ×2 at 0.7695 0.3951 0.5536
Volume 119.9 Å³ per formula unit, formation energy -27.14 eV per formula unit

### Ag2ZnO4
Space group Fddd (No. 70), 56 atoms in the conventional cell, origin choice 2
Cell: a = 6.101 Å, b = 10.508 Å, c = 11.427 Å
Zn ×8 at 0.1250 0.1250 0.6250
Ag ×16 at 0.1250 0.6250 0.4940
O ×32 at 0.4354 0.5605 0.7501
Volume 91.6 Å³ per formula unit, formation energy -2.52 eV per formula unit


# Crystal structures (calculated, ±5 kJ/mol per atom)

### CuH6C2As2IO2
Space group C2/c (No. 15), 224 atoms in the conventional cell
Cell: a = 24.792 Å, b = 7.894 Å, c = 17.727 Å, β = 109.53 °
Cu ×8 at 0.6304 0.1599 0.9335
Cu ×8 at 0.7150 0.3546 0.9297
As ×8 at 0.6543 0.8711 0.9442
As ×8 at 0.7599 0.8743 0.1016
As ×8 at 0.5362 0.2041 0.9316
As ×8 at 0.9319 0.4542 0.8989
H ×8 at 0.5663 0.7307 0.9501
H ×8 at 0.5723 0.7102 0.8532
H ×8 at 0.6148 0.5772 0.9330
H ×8 at 0.7311 0.7169 0.2032
H ×8 at 0.7848 0.8719 0.2495
H ×8 at 0.7123 0.9354 0.2022
H ×8 at 0.5042 0.5055 0.9312
H ×8 at 0.9830 0.9210 0.8321
H ×8 at 0.9446 0.8643 0.8972
H ×8 at 0.8912 0.1878 0.8241
H ×8 at 0.8876 0.3585 0.7566
H ×8 at 0.9544 0.2533 0.8049
C ×8 at 0.5953 0.7017 0.9173
C ×8 at 0.7454 0.8463 0.2003
C ×8 at 0.9866 0.8959 0.8939
C ×8 at 0.9142 0.2951 0.8109
I ×8 at 0.6926 0.3221 0.0646
I ×8 at 0.6313 0.2805 0.7972
O ×8 at 0.6945 0.7816 0.0382
O ×8 at 0.8043 0.6909 0.1156
O ×8 at 0.9926 0.5373 0.8773
O ×8 at 0.9742 0.3059 0.9739
Volume 204.4 Å³ per formula unit, formation energy -607 kJ/mol

### Li3CuCAsO7
Space group P2_1/m (No. 11), 26 atoms in the conventional cell
Cell: a = 5.097 Å, b = 6.246 Å, c = 8.553 Å, β = 101.28 °
Li ×2 at 0.3481 0.7500 0.9214
Li ×4 at 0.7427 0.9939 0.7286
Cu ×2 at 0.2673 0.2500 0.6898
As ×2 at 0.2091 0.7500 0.5864
C ×2 at 0.0890 0.2500 0.9868
O ×2 at 0.8894 0.7500 0.8616
O ×2 at 0.3034 0.2500 0.9275
O ×2 at 0.8562 0.2500 0.8981
O ×4 at 0.3363 0.9514 0.7107
O ×2 at 0.8708 0.7500 0.5470
O ×2 at 0.6981 0.2500 0.5887
Volume 133.5 Å³ per formula unit, formation energy -2261 kJ/mol

### CAsF3
Space group P4_2/nmc (No. 137), 40 atoms in the conventional cell, origin choice 2
Cell: a = 10.332 Å, c = 6.236 Å
As ×8 at 0.7500 0.4078 0.8184
C ×8 at 0.7500 0.5150 0.5485
F ×16 at 0.5917 0.6454 0.0448
F ×8 at 0.5525 0.2500 0.1348
Volume 83.2 Å³ per formula unit, formation energy -622 kJ/mol

### C18AsF17
Space group Pbcn (No. 60), 144 atoms in the conventional cell
Cell: a = 8.697 Å, b = 11.102 Å, c = 18.132 Å
As ×4 at 0.5000 0.6304 0.2500
C ×8 at 0.5269 0.8656 0.3144
C ×8 at 0.5290 0.6222 0.5798
C ×8 at 0.0107 0.9382 0.1440
C ×8 at 0.7171 0.5314 0.0535
C ×4 at 0.5000 0.0528 0.2500
C ×8 at 0.6760 0.5899 0.1181
C ×8 at 0.8563 0.9246 0.0349
C ×8 at 0.5622 0.5445 0.1640
C ×4 at 0.5000 0.8015 0.2500
C ×8 at 0.5262 0.9903 0.3150
F ×8 at 0.7451 0.6936 0.1340
F ×4 at 0.5000 0.1713 0.2500
F ×8 at 0.0426 0.7778 0.0603
F ×8 at 0.6800 0.6312 0.4730
F ×8 at 0.5518 0.8078 0.3775
F ×8 at 0.6936 0.6297 0.2832
F ×8 at 0.8802 0.8915 0.3135
F ×8 at 0.9499 0.5495 0.3773
+++
-- end --
So as I reflect on what the past ten weeks here in Guatemala has shown me so many things come to mind. But one in particular is the power of love. Love, the most powerful emotion that we as humans will ever know, can do amazing things. This is something that I have witnessed first hand since I have been here in Guatemala. It’s evident in the faces of street children who have been given the opportunity to attend school and have a nutritious meal to eat during lunchtime or the children at the hospital who are celebrating a fellow wardmate’s birthday with a giant piƱata and loads of cheap, sugary cake.
Pasted in at this point: calculated results
~~~
Crystal structures (computed, ±1.2 kcal/mol per atom)

### Na6Ti2O7
Space group C2/c (No. 15), 60 atoms in the conventional cell
Cell: a = 8.244 Å, b = 8.568 Å, c = 12.089 Å, β = 105.21 °
Na ×8; neighbours 6 O at 2.30–3.01 Å
Na ×8; neighbours 5 O at 2.29–3.03 Å
Na ×4; neighbours 6 O at 2.44–2.53 Å
Na ×4; neighbours 4 O at 2.30–2.33 Å
Ti ×8; neighbours 4 O at 1.80–1.89 Å
O ×8; neighbours 1 Ti at 1.80 Å, 5 Na at 2.33–3.01 Å
O ×8; neighbours 1 Ti at 1.80 Å, 4 Na at 2.30–2.48 Å
O ×8; neighbours 1 Ti at 1.80 Å, 5 Na at 2.29–2.50 Å
O ×4; neighbours 2 Ti at 1.89 Å, 4 Na at 2.47–3.03 Å
Volume 206.0 Å³ per formula unit, formation energy -841 kcal/mol

### BaCuNd2Mo4O16
Space group Cc (No. 9), 96 atoms in the conventional cell
Cell: a = 5.260 Å, b = 12.738 Å, c = 19.369 Å, β = 92.37 °
Ba ×4; neighbours 10 O at 2.69–3.14 Å
Nd ×4; neighbours 8 O at 2.37–2.54 Å
Nd ×4; neighbours 8 O at 2.34–2.53 Å
Cu ×4; neighbours 5 O at 2.04–2.43 Å
Mo ×4; neighbours 5 O at 1.78–2.40 Å
Mo ×4; neighbours 5 O at 1.75–2.73 Å
Mo ×4; neighbours 4 O at 1.75–1.82 Å
Mo ×4; neighbours 4 O at 1.74–1.82 Å
O ×4; neighbours 1 Mo at 1.77 Å, 1 Nd at 2.37 Å, 1 Ba at 2.89 Å
O ×4; neighbours 1 Mo at 1.78 Å, 1 Nd at 2.46 Å, 1 Ba at 3.08 Å
O ×4; neighbours 1 Mo at 1.89 Å, 2 Nd at 2.37–2.53 Å
O ×4; neighbours 1 Mo at 1.81 Å, 2 Nd at 2.51–2.54 Å
O ×4; neighbours 1 Mo at 1.80 Å, 2 Nd at 2.44–2.46 Å
O ×4; neighbours 1 Mo at 1.91 Å, 2 Nd at 2.40–2.42 Å
O ×4; neighbours 1 Mo at 1.75 Å, 1 Cu at 2.10 Å, 1 Ba at 2.96 Å
O ×4; neighbours 1 Mo at 1.78 Å, 1 Cu at 2.04 Å, 1 Ba at 2.77 Å
O ×4; neighbours 1 Mo at 1.82 Å, 2 Nd at 2.44–2.49 Å
O ×4; neighbours 1 Mo at 1.82 Å, 2 Nd at 2.44–2.47 Å
O ×4; neighbours 1 Mo at 1.77 Å, 1 Cu at 2.07 Å, 1 Ba at 2.72 Å
O ×4; neighbours 1 Mo at 1.75 Å, 1 Cu at 2.15 Å, 1 Ba at 2.69 Å
O ×4; neighbours 2 Mo at 1.76–2.40 Å, 1 Cu at 2.43 Å, 1 Ba at 2.70 Å
O ×4; neighbours 2 Mo at 1.74–2.73 Å, 1 Ba at 2.70 Å
O ×4; neighbours 1 Mo at 1.85 Å, 1 Nd at 2.34 Å, 1 Ba at 2.93 Å
O ×4; neighbours 1 Mo at 1.77 Å, 1 Nd at 2.44 Å, 1 Ba at 3.14 Å
Volume 324.2 Å³ per formula unit, formation energy -1386 kcal/mol

### Sr2Mg
Space group P-3m1 (No. 164), 6 atoms in the conventional cell
Cell: a = 6.186 Å, c = 7.635 Å
Sr ×2; neighbours 5 Mg at 3.57–3.82 Å, 6 Sr at 4.04–4.06 Å
Sr ×1; neighbours 8 Sr at 3.82–4.06 Å, 6 Mg at 4.04 Å
Sr ×1; neighbours 8 Sr at 3.82–4.04 Å, 6 Mg at 4.06 Å
Mg ×2; neighbours 11 Sr at 3.57–4.06 Å
Volume 126.5 Å³ per formula unit, formation energy 1 kcal/mol
~~~
I strongly believe in Desmond Tutu’s philosophy that we cannot recognize our own humanity unless we recognize how interconnected our humanity is to those around us...when one of us hurts..we all hurt. In this sometimes cold and corrupt world we need one another and that need, at its core, isn’t concerned with wealth, race, age, or social status. That need comes from the need to feel loved, connected, and comforted at all times of our lives and most especially during our times of despair. Love and a soft heart can do powerful things- this is something I am learning more and more each day. Make an effort everyday to share a little bit of the love that you have in your heart with someone else, these small grains of compassion will change the world.
The handsome Maynor enjoying a fiesta! |
[calculated results, not part of this piece]
+++
## Crystal structures (computed, from a machine-learned potential, ±0.03 eV per atom)

KSO6
Space group C2/c (No. 15), 64 atoms in the conventional cell
Cell: a = 19.773 Å, b = 7.520 Å, c = 7.527 Å, β = 93.32 °
K ×8 at 0.1843 0.1338 0.8738; neighbours 11 O at 2.73–3.40 Å
S ×8 at 0.1609 0.6298 0.8391; neighbours 4 O at 1.42–1.75 Å
O ×8 at 0.1495 0.7283 0.0457; neighbours 1 O at 1.31 Å, 1 S at 1.75 Å, 2 K at 2.73–3.40 Å
O ×8 at 0.1104 0.8696 0.0323; neighbours 1 O at 1.31 Å, 2 K at 2.78–2.88 Å
O ×8 at 0.0957 0.5661 0.7813; neighbours 1 S at 1.42 Å
O ×8 at 0.1881 0.7747 0.7395; neighbours 1 S at 1.44 Å, 3 K at 2.83–2.91 Å
O ×8 at 0.0449 0.2636 0.9431; neighbours 1 K at 3.00 Å
O ×8 at 0.2107 0.5003 0.9008; neighbours 1 S at 1.44 Å, 3 K at 2.79–3.18 Å
Volume 139.7 Å³ per formula unit, formation energy -6.35 eV per formula unit

K2SO4
Space group Cmcm (No. 63), 28 atoms in the conventional cell
Cell: a = 5.848 Å, b = 9.821 Å, c = 7.823 Å
K ×4 at 0.0000 0.8094 0.7500; neighbours 10 O at 2.75–3.24 Å
K ×4 at 0.5000 0.0000 0.0000; neighbours 6 O at 2.68 Å
S ×4 at 0.0000 0.1519 0.7500; neighbours 4 O at 1.47 Å
O ×8 at 0.0000 0.2384 0.5965; neighbours 1 S at 1.47 Å, 4 K at 2.68–3.24 Å
O ×8 at 0.2060 0.0640 0.7500; neighbours 1 S at 1.48 Å, 4 K at 2.68–2.96 Å
Volume 112.3 Å³ per formula unit, formation energy -14.87 eV per formula unit

K3S2O8
Space group C2/c (No. 15), 52 atoms in the conventional cell
Cell: a = 14.219 Å, b = 5.668 Å, c = 9.652 Å, β = 103.26 °
K ×4 at 0.5000 0.7639 0.2500; neighbours 10 O at 2.71–3.01 Å
K ×8 at 0.8108 0.7797 0.3471; neighbours 10 O at 2.75–3.47 Å
S ×8 at 0.8876 0.7087 0.0325; neighbours 4 O at 1.46–1.54 Å
O ×8 at 0.6517 0.7695 0.1206; neighbours 1 S at 1.46 Å, 4 K at 2.73–2.94 Å
O ×8 at 0.8450 0.5095 0.0918; neighbours 1 S at 1.46 Å, 4 K at 2.75–3.03 Å
O ×8 at 0.8797 0.9288 0.1079; neighbours 1 S at 1.46 Å, 4 K at 2.71–3.47 Å
O ×8 at 0.9970 0.6660 0.0578; neighbours 1 S at 1.54 Å, 3 K at 2.75–3.01 Å
Volume 189.3 Å³ per formula unit, formation energy -24.44 eV per formula unit

KSO2
Space group Pnma (No. 62), 16 atoms in the conventional cell
Cell: a = 7.353 Å, b = 6.144 Å, c = 6.878 Å
K ×4 at 0.6533 0.2500 0.1291; neighbours 6 O at 2.72–2.83 Å
S ×4 at 0.5813 0.2500 0.6411; neighbours 2 O at 1.51 Å
O ×8 at 0.6012 0.0477 0.7639; neighbours 1 S at 1.51 Å, 3 K at 2.72–2.83 Å
Volume 77.7 Å³ per formula unit, formation energy -6.13 eV per formula unit
+++
Our very own mischievous Elmer! |
And of course, my favorite little love Lesly..she has stolen my heart.. |